== Material ==
'''
## Reaction enthalpies from bond strengths, calculated (gas phase, 298.15 K, bond dissociation enthalpies in kJ/mol, ±2 kJ/mol)

CC(=O)c1ncc(C=O)cn1 + BrBr (bromine) → CC(=O)c1ncc(Br)cn1 + O=CBr: ΔH -24.2 kJ/mol
  broken: C-C in CC(=O)c1ncc(C=O)cn1 410.0, Br-Br in BrBr (bromine) 192.5
  formed: C-Br in CC(=O)c1ncc(Br)cn1 343.6, C-Br in O=CBr 283.1


A distorted molecule, computed positions (Å) and forces (meV/Å, ±9). Atoms in the order of the SMILES, hydrogens last

CC#C[C@@H]1O[C@H]1CN:

Energy above the relaxed shape: 183 meV

atom  x (Å)   y (Å)   z (Å)   Fx (meV/Å)  Fy (meV/Å)  Fz (meV/Å)
C1    0.210   -1.023  3.832   -1647       -1150       -1171
C2    -0.075  -0.632  2.421   732         -496        2451
C3    -0.228  -0.286  1.293   -675        828         -1899
C4    -0.515  0.181   -0.059  -133        -168        1059
O5    -0.910  -0.858  -0.982  -199        204         -217
C6    0.360   -0.243  -1.131  386         1023        -1318
C7    0.573   0.633   -2.380  -1073       -1352       -647
N8    -0.627  1.431   -2.636  37          -316        683
H9    0.283   -0.160  4.457   139         447         363
H10   -0.664  -1.655  4.177   1056        683         -162
H11   1.108   -1.630  3.871   100         46          135
H12   -1.074  1.116   -0.155  271         -403        -31
H13   1.181   -0.892  -0.908  391         -244        237
H14   0.810   -0.083  -3.223  -88         628         667
H15   1.407   1.301   -2.270  447         152         293
H16   -0.547  2.010   -3.443  259         275         -466
H17   -1.430  0.836   -2.771  -5          -159        24

Bond to hydrogen, length, relaxed length, force on H away from its neighbour:
C1–H9 1.068 1.089 583
C1–H10 1.132 1.088 -1246
C1–H11 1.085 1.089 62
C4–H12 1.094 1.081 -480
C6–H13 1.070 1.084 497
C7–H14 1.131 1.097 -913
C7–H15 1.074 1.091 472
N8–H16 0.996 1.010 558
N8–H17 1.008 1.012 95
'''

== Request ==
Starting at the line with "CC(=O)c1ncc(Br)cn1 343.6,", write out the rest of the lines further up.

== Reply ==
  formed: C-Br in CC(=O)c1ncc(Br)cn1 343.6, C-Br in O=CBr 283.1


A distorted molecule, computed positions (Å) and forces (meV/Å, ±9). Atoms in the order of the SMILES, hydrogens last

CC#C[C@@H]1O[C@H]1CN:

Energy above the relaxed shape: 183 meV

atom  x (Å)   y (Å)   z (Å)   Fx (meV/Å)  Fy (meV/Å)  Fz (meV/Å)
C1    0.210   -1.023  3.832   -1647       -1150       -1171
C2    -0.075  -0.632  2.421   732         -496        2451
C3    -0.228  -0.286  1.293   -675        828         -1899
C4    -0.515  0.181   -0.059  -133        -168        1059
O5    -0.910  -0.858  -0.982  -199        204         -217
C6    0.360   -0.243  -1.131  386         1023        -1318
C7    0.573   0.633   -2.380  -1073       -1352       -647
N8    -0.627  1.431   -2.636  37          -316        683
H9    0.283   -0.160  4.457   139         447         363
H10   -0.664  -1.655  4.177   1056        683         -162
H11   1.108   -1.630  3.871   100         46          135
H12   -1.074  1.116   -0.155  271         -403        -31
H13   1.181   -0.892  -0.908  391         -244        237
H14   0.810   -0.083  -3.223  -88         628         667
H15   1.407   1.301   -2.270  447         152         293
H16   -0.547  2.010   -3.443  259         275         -466
H17   -1.430  0.836   -2.771  -5          -159        24

Bond to hydrogen, length, relaxed length, force on H away from its neighbour:
C1–H9 1.068 1.089 583
C1–H10 1.132 1.088 -1246
C1–H11 1.085 1.089 62
C4–H12 1.094 1.081 -480
C6–H13 1.070 1.084 497
C7–H14 1.131 1.097 -913
C7–H15 1.074 1.091 472
N8–H16 0.996 1.010 558
N8–H17 1.008 1.012 95

A walk among ancient hedgerows and boundary trees
Discovering remnants of ancient hedgerows and parish boundaries in North West London
Ticket Information
Ancient hedgerows and boundary trees
Date: Saturday 14 May Time: 10:00 - 12:00
Location: Start at Golder's Green Tube station
Audience: For all ages, if accompanied by an adult.
Tickets: Free, booking essential (donations welcomed)
Discovering remnants of ancient hedgerows and parish boundaries in North West London, Golders Hill Park, with Peter Coles & CPRE London
Further information will be sent to you on booking.
Event Information
Golders Hill Park contains some wonderful remnants of old parish boundaries, mostly in the form of veteran oaks, at least one of which is probably 400 years old. Meanwhile, across North End Way, Hampstead Heath Extension contains remnants of field boundaries and hedgerows from when this area was farmland, from the 17th c until it was acquired as a public space in 1907.
Some of the hedgerows are likely remnants of ancient woodland, with typical ‘indicator’ species like Wild Service tree, Field Maple, and Small-leaved Lime. There are also remnants of veteran hazel coppices. The hedgerows harbour a diversity of invertebrates, birds and small mammals, as well as wildflowers. There are many spots on this walk where it is hard to remember you are only half a mile from a busy main road and bus terminus – it feels more like it must have looked 150 years ago.
Peter Coles
Peter Coles is a writer, photographer, and Visiting Tutor at Goldsmiths, University of London. One of the co-founders of the Urban Tree Festival, Peter also co-founded Morus Londinium (with the Conservation Foundation) to document and preserve London’s mulberry tree heritage, winning a 2021 European Heritage / Europa Nostra Heritage Award. Peter regularly leads walks that combine veteran trees with local history. He is author of Mulberry, published by Reaktion Books (2019). The UTF team would like to thank David Humphries, Trees Management Officer, Hampstead Heath, for his advice and support.
Project Director, Morus Londinium. www.moruslondinium.org
This walk is hosted by CPRE London.
Please Donate
Most tickets for the Urban Tree Festival are free, but we ask attendees to please donate if they can.
We suggest a donation of £5 per event ticket and you can easily donate by clicking the donate button. Larger donations are always welcomed.
Donations are essential to running the Urban Tree Festival.
Thank you for your support.